**Calculated conformers (gas phase, atoms numbered as in the SMILES, hydrogens last, from a machine-learned potential, ±0.4 kJ/mol)**

**CS(=O)(=O)[C@@H]1CCC[C@]1(S)Br**

conformer  shape                                 relative energy (kJ/mol)
1          C1-S2-C5-C6 44°; C8-C9-S10-H22 167°   0.0
2          C1-S2-C5-C6 -82°; C8-C9-S10-H22 173°  3.8
3          C1-S2-C5-C6 168°; C8-C9-S10-H22 -55°  10.0
4          C1-S2-C5-C6 -162°; C8-C9-S10-H22 52°  12.3

**CS(=O)(=O)[C@@H]1CCC[C@@H]1CSc1cnns1**

conformer  shape                                                                            relative energy (kJ/mol)
1          C1-S2-C5-C6 -57°; C8-C9-C10-S11 61°; C9-C10-S11-C12 64°; C10-S11-C12-C13 -142°   0.0
2          C1-S2-C5-C6 -79°; C8-C9-C10-S11 153°; C9-C10-S11-C12 58°; C10-S11-C12-C13 66°    3.0
3          C1-S2-C5-C6 -56°; C8-C9-C10-S11 63°; C9-C10-S11-C12 -86°; C10-S11-C12-C13 -22°   3.4
4          C1-S2-C5-C6 -180°; C8-C9-C10-S11 69°; C9-C10-S11-C12 69°; C10-S11-C12-C13 -131°  3.9
5          C1-S2-C5-C6 -58°; C8-C9-C10-S11 63°; C9-C10-S11-C12 63°; C10-S11-C12-C13 56°     6.1

**CS(=O)(=O)[C@@H]1CCC[C@H]1CSc1cnns1**

conformer  shape                                                                            relative energy (kJ/mol)
1          C1-S2-C5-C6 -75°; C8-C9-C10-S11 63°; C9-C10-S11-C12 96°; C10-S11-C12-C13 2°      0.0
2          C1-S2-C5-C6 -71°; C8-C9-C10-S11 -62°; C9-C10-S11-C12 -73°; C10-S11-C12-C13 -10°  2.9
3          C1-S2-C5-C6 -64°; C8-C9-C10-S11 -67°; C9-C10-S11-C12 -72°; C10-S11-C12-C13 -12°  5.5
4          C1-S2-C5-C6 61°; C8-C9-C10-S11 -69°; C9-C10-S11-C12 -67°; C10-S11-C12-C13 -21°   7.1
5          C1-S2-C5-C6 -70°; C8-C9-C10-S11 61°; C9-C10-S11-C12 -83°; C10-S11-C12-C13 -35°   9.4

**CS(=O)(=O)[C@@H]1CCC[C@]23NCC[C@@]2(O)CC[C@@H]13**

conformer  shape                                                                                                                       relative energy (kJ/mol)
1          C1-S2-C5-C6 -158°; C12-C13-O14-H33 -49°; S2 on C5 equatorial; N10 on C9 axial; C13 on C9 equatorial; C16 on C17 equatorial  0.0
2          C1-S2-C5-C6 -57°; C12-C13-O14-H33 -47°; S2 on C5 equatorial; N10 on C9 axial; C13 on C9 equatorial; C16 on C17 equatorial   0.7
3          C1-S2-C5-C6 -55°; C12-C13-O14-H33 77°; S2 on C5 equatorial; N10 on C9 axial; C13 on C9 equatorial; C16 on C17 equatorial    1.2
4          C1-S2-C5-C6 71°; C12-C13-O14-H33 165°; S2 on C5 equatorial; N10 on C9 axial; C13 on C9 equatorial; C16 on C17 equatorial    4.7
5          C1-S2-C5-C6 -55°; C12-C13-O14-H33 -50°; S2 on C5 equatorial; N10 on C9 axial; C13 on C9 equatorial; C16 on C17 equatorial   5.5

**CS(=O)(=O)[C@@H]1CCC[C@@H]2[C@@H](CO/C=N/O)CC[C@H]21**

conformer  shape                                                                                                                                                                       relative energy (kJ/mol)
1          C1-S2-C5-C6 -55°; C9-C10-C11-O12 59°; C10-C11-O12-C13 -179°; C11-O12-C13-N14 0°; C13-N14-O15-H34 179°; S2 on C5 equatorial; C10 on C9 equatorial; C17 on C18 equatorial     0.0
2          C1-S2-C5-C6 -53°; C9-C10-C11-O12 -67°; C10-C11-O12-C13 -179°; C11-O12-C13-N14 -1°; C13-N14-O15-H34 -180°; S2 on C5 equatorial; C10 on C9 equatorial; C17 on C18 equatorial  0.2
3          C1-S2-C5-C6 -55°; C9-C10-C11-O12 -179°; C10-C11-O12-C13 -179°; C11-O12-C13-N14 0°; C13-N14-O15-H34 180°; S2 on C5 equatorial; C10 on C9 equatorial; C17 on C18 equatorial   1.1

One line before this contains "C13-N14-O15-H34 180°;". Quote it in full.

3          C1-S2-C5-C6 -55°; C9-C10-C11-O12 -179°; C10-C11-O12-C13 -179°; C11-O12-C13-N14 0°; C13-N14-O15-H34 180°; S2 on C5 equatorial; C10 on C9 equatorial; C17 on C18 equatorial   1.1

Monday, October 30, 2006

Transients Along the Freeway

As Co-Chair of SONC Public Safety, I've been challenged with solving a tricky problem: government inter-agency duties and boundaries. There is an elderly woman who lives next to the 101 freeway. A CalTrans landscaping crew came to her cul-de-sac and opened up the gate to do some work. Mistakenly, they left it open. The elderly woman lived with her living room window facing the encampment 15 feet away. Not exactly a fun situation, especially when they entered her garage one night.

Within no time, transients moved in. Soon after, a policing (I still don't know who) agency came in and arrested them. Within 24 hours, they were back. That's where I stepped in.

You see, since the 101 is property of the state, that means the California Highway Patrol is in charge here, not the LAPD like everyone thinks (in relation to this, the LA River is policed by the LA Sheriff's Department, not the LAPD). And unlike the LAPD, the CHP doesn't have a working relationship with the Sherman Oaks Neighborhood Council.

That's going to change. I'm bringing out the CHP to the next Public Safety Committee Meeting to discuss the issue of transients and homeless along the freeways in Sherman Oaks. While the specific aforementioned situation has been taken care of (as of last Tuesday), the response time was just less than 2 months. This can be shortened and our relationship with the state can be strengthened.

Other reps from groups who I know are attending: Council District 5 and the San Fernando Valley Community Mental Health Center

Wednesday, November 1st at 6:30 PM

VIVA Gallery
3261 Moorpark St
Sherman Oaks, CA 91423

There is free parking in front on Moorpark, a small parking lot behind the building (access from alley), and street parking on Longridge (to the east of Fulton).

Photo: ghb624

Sunday, October 29, 2006

Go to VIVA Gallery

I went to a Valley Institute of Visual Art (VIVA) gallery opening for the first time today. VIVA is not an art gallery where you just go and look around and maybe buy, maybe not. It is a community, it's more of a co-op.
It's a place for artists in The Valley and surrounding areas to "exhibit their work, enjoy the fellowship and support of other artists, augment their level of educational experience, and to promote interaction and outreach within the community through exhibitions, lectures, competitions and workshops."
Much of the art displayed in today's juried show was art I would like to buy. Freelancing is great, but it still doesn't afford me that much original art.

Painting in Picture: Tokyo in the Rain by John Paul Thornton

Sunday, October 22, 2006

A Band-Aid to the Blight of Strip Malls

Driving down Fairfax the other day, I was stopped at the light outside Whole Foods at Santa Monica in West Hollywood. I noticed something exciting, in that nerdy city planning way I can only do: the landscaped wall surrounding the parking lot improved the urbanity of the street rather than the drab longed view of a parking lot leading up to a building.

It's all about the feel and this made the grade. Is this a good project for the Sherman Oaks Beautification Committee?

Stray Paranoia

There was something fishy about the death of James Woodson on October 3rd at his Kester St. apartment. Police said he was shot in the back by a stray bullet that apparently traveled up and over a whole building.

Ends up being
a paranoid schizophrenic neighbor, 76-year-old former police officer Daniel Lisuk, who committed suicide 6 days later.

Thursday, October 19, 2006

Shoe Shopping in Sherman Oaks Just Got Better

Most of the boots, high heels and sandals you see in the store have the "look" of celebrity shoes - but without the price tag of Prada and Manolo Blahnik - the kind you see in People magazine on the feet of J.Lo, Shania or Jessica.

Hollywood stylist Art Conn agrees, which is one of the reasons he's putting clients from CBS' "Rock Star: Supernova" in Carmen Steffens and thinking of using the shoes on contestants of Fox Network's "American Idol" new season.

"What's the best about Carmen Steffens," says Conn, "is that they cover all aspects - dressy evening shoes, going out boots, everything you could want in one store - and that's not always the case."

Read the full Daily News Story

Westfield Fashion Square
14006 Riverside Drive,
Sherman Oaks, CA 91423

(818) 784-8408

Sunday, October 15, 2006

SOHA October Newsletter: Talking SONC

The following italicized text is an excerpt from the latest Sherman Oaks Homeowners Association newsletter. My responses are in regular text. The following opinions expressed are those of the author and do not represent the views of the Sherman Oaks Neighborhood Council.

On September 11, 2006, a total of 429 voters elected new Sherman Oaks Neighborhood Council Members. Considering there are literally thousands of people qualified to vote, the turnout was very low. Each of the four Areas contain an estimated 9,000 residents. The most votes received by a candidate (except for Area 7) was 40 votes!!! In a couple Areas there were no candidates!

True and there are some things to learn from SOHA:
  • Hold meetings in an easily accessible and comfortable environment
  • Consistent presense in the Sherman Oaks Sun
  • Consistent flyering of the monthly newsletter
  • Warm food at meetings always helps too
Of course, all that needs resources and work. I'm confident that as SONC matures as an organization, so will the presence. That growth will be exponential.

One District was quite different. In Area 7, almost 300 people voted (68% of the total vote). Why was the turnout so much higher in Area 7? What is so different about Area 7?

The Association has learned that most of these voters ere related to the Buckley School (parents, employees, etc). Most of the voters did not live in Sherman Oaks!!! Why the interest of the non-Sherman Oaks residents? The Buckley School has plans to enlarge its campus and enrollment, and they need City approval.

The definitions of a stakeholder are tricky: you can be a resident, a business owner or participate in something "at-large" (such as attending a church or in this case, a private school). In the end, the definition may need reworking, but for now, it is the law.

One of the common criticisms of the Neighborhood Councils is that they do not represent the community; therefore they are not taken seriously at City Hall. When non-residents can elect members to the Neighborhood council, the focus of the Council can become the approval of a specific development rather than the protection and enhancement of the community.

Firstly, in response to specific developments vs. protection and enhancement, SONC looks at each and every development as they come in the Land Use Committee. When all said in done, everything that passes through goes to the protection and enhancement of the community, but if it is really protecting and/or enhancing, that's an opinion everyone must make on their own.

The Neighborhood Council system is not exactly solid. All those involved, from politicians to community members and volunteers, are building the ship as they sail it. This concept, in the 2nd largest city in the nation, is not something standard. There is no book on this; we are creating it.

E! Visits the Senior Center at VNSO Park

Saturday, October 14, 2006

Thursday, October 12, 2006

Sherman Oaks In the News: Food Edition

Robinhood British Pub. No care's taken with the too pricey food — the reheated pasty is soggy, the ploughman's lunch has any old cheese. The décor is Mum and Dad's house and it should be a good lunch spot at least, but it's not working lately. 13640 Burbank Blvd., Sherman Oaks, (818) 994-6045.

Thai cooking is no exception, and, while I delight in the powerfully spicy northern Issan dishes and the Indian-inspired southern curries, I�m always up for a Bangkok-style dinner. In Sherman Oaks, this means a visit to neighborhood landmark Anajak Thai; it's been open for 25 years and is still keeping locals happy.

We have devoured nearly a dozen natas while sitting at L.A.'s only Portuguese bakery, Natas Pastries (named for the confection), which opened about a year ago in Sherman Oaks. Owner Fatima Marques, a Portuguese native and longtime Los Angeles resident, probably could have taken shortcuts in developing the recipes for the pastries, desserts and savories that fill her cases. Instead, the former marketing director was meticulous in authentically reproducing the sweets she grew up loving — apprenticing in Portugal, retrofitting an oven to heat to the necessary 750 degrees, acquiring special pans and importing ingredients.

French-style bistros have come and gone over the years, but La Frite has not only survived on Ventura Boulevard's volatile restaurant row, it seems to be prospering with newfound popularity.

in Sherman Oaks, open for only a year and a half, already has a reputation for its mini cupcakes. "The flavors are amazing. There's passion fruit, dulce de leche. It's quite good, and also all of the cupcakes are made organically," explains Tara de Lis, Citysearch Editor.
Previously: Leda's Bake Shop
Noted: Ledette e-mailed me last week informing me that the vegan cupcakes are good to go in the following flavors: chocolate chocolate, chocolate espresso, chocolate raspberry, chocolate peanut butter, carrot and coconut.

For now, she plans on having at least one vegan flavor on saturdays and will build up from that as demand increases. But of course, they can be ordered any day with a 24 hour notice.

Photo: Carlos Chavez (LA Times)

Wednesday, October 11, 2006

It's Official

With 32 votes and no competition, last night I was sworn in as a councilmember of the Sherman Oaks Neighborhood Council.

From the Human Relations Commission
Looking at the numbers of votes that were cast in this election, the Human Relations Commission hopes that the Neighborhood Council and its Election Committee will not be satisfied with a voter turnout of 429 people for this election in a neighborhood council that represents 60,921 [note the difference]. Each election should be seen as an opportunity to improve the process, and thereby enhance all aspects of Sherman Oaks Neighborhood CouncilÂ’s way of doing things. If Neighborhood Councils are to succeed, each and every one of them must be diligent in reaching out to all of their possible constituencies and be accessible to the community they represent. We know that outreach is an arduous effort, but it must be done to ensure adequate representation from the many diverse communities of Sherman Oaks. To that end, we offer our assistance to this particular Neighborhood Council in the coming year.
I, like most on the Council, concur with the statements above. I am curious to the capacity of "assistance" the Commission can give to our Council. Whatever it is, I hope the Sherman Oaks Neighborhood Council acts upon it.

Tuesday, October 10, 2006

Sherman Oaks Population: 61, 698

By Sherman Oaks Neighborhood Council District Counts:

Area 1: 10,664
Area 2: 9,400
Area 3: 8,143
Area 4: 7,562
Area 5: 9,276
Area 6: 9,730
Area 7: 6,923

TOTAL: 61,698

That Said...
(this is in response to a few Google searches that have led people to this blog)

Sherman Oaks is not a city. It does not have city limits. Nor a city hall or a mayor. It is a neighborhood in the City of Los Angeles. It has an official City of Los Angeles Neighborhood Council with elected volunteer community members.

Sherman Oaks Neighborhood Council:

Sunday, October 08, 2006

The Best Buy Solution

If you haven't heard, most Tower Records stores area going away. It is still unknown if the one at Sherman Oaks Galleria will go away or not, but if it does, it leaves a huge gaping space at the mall.

What to do? What to do?

I've never agreed with the anti Best Buy movement, but here's a solution: kick it to the Galleria and use the Van Nuys Blvd. location for something that will make traffic even worse - IKEA.

Just kidding.

But what I would really like to see at the Van Nuys Blvd. location is another Whole Foods. We'll call it Whole Foods - Sherman Oaks Central.

Okay no.

If I really had my choice of what would go right there instead of Best Buy, it would probably be some kind of entertainment area. I'm thinking live theatre and/or a concert venue of some sort.

The Sherman Oaks Playhouse? Nothing like a little competition for the Whitefire Theater.